**Data**
# Relaxed crystal structure (computed, ±3 kJ/mol per atom)

### TaS3
Space group P2_1/m (No. 11), 24 atoms in the conventional cell
Cell: a = 9.472 Å, b = 3.335 Å, c = 14.654 Å, β = 107.52 °
Ta ×2 at 0.4756 0.7500 0.6187; neighbours 8 S at 2.49–2.57 Å
Ta ×2 at 0.1038 0.7500 0.2971; neighbours 8 S at 2.46–2.84 Å
Ta ×2 at 0.1629 0.7500 0.9599; neighbours 8 S at 2.48–2.58 Å
S ×2 at 0.3716 0.7500 0.4355; neighbours 4 Ta at 2.49–2.73 Å
S ×2 at 0.7299 0.7500 0.3989; neighbours 1 S at 2.10 Å, 2 Ta at 2.52 Å
S ×2 at 0.5666 0.7500 0.2647; neighbours 1 S at 2.10 Å, 2 Ta at 2.50 Å
S ×2 at 0.9174 0.7500 0.5842; neighbours 2 Ta at 2.46 Å
S ×2 at 0.0983 0.7500 0.7770; neighbours 3 Ta at 2.52–2.56 Å
S ×2 at 0.7290 0.7500 0.7472; neighbours 3 Ta at 2.52–2.57 Å
S ×2 at 0.6566 0.7500 0.0678; neighbours 1 S at 2.07 Å, 2 Ta at 2.51 Å
S ×2 at 0.0389 0.7500 0.0947; neighbours 4 Ta at 2.48–2.84 Å
S ×2 at 0.6715 0.7500 0.9295; neighbours 1 S at 2.07 Å, 2 Ta at 2.52 Å
Volume 73.6 Å³ per formula unit, formation energy −364 kJ/mol


## Relaxed crystal structures (computed, ±0.03 eV per atom)

### CaAl2SiO6
Space group P1 (No. 1), 40 atoms in the conventional cell
Cell: a = 5.256 Å, b = 8.619 Å, c = 9.578 Å, α = 90.07 °, β = 105.78 °, γ = 90.22 °
Ca ×1 at 0.2426 0.3100 0.9959
Ca ×1 at 0.7563 0.8137 0.5115
Ca ×1 at 0.7431 0.6867 0.9956
Ca ×1 at 0.2557 0.1890 0.5111
Al ×1 at 0.9222 0.0973 0.7116
Al ×1 at 0.5733 0.4021 0.7835
Al ×1 at 0.4210 0.9023 0.7103
Al ×1 at 0.9256 0.4014 0.2148
Al ×1 at 0.2495 0.9109 0.9976
Al ×1 at 0.7645 0.4093 0.5048
Al ×1 at 0.7477 0.0914 0.9961
Al ×1 at 0.2622 0.5881 0.5022
Si ×1 at 0.4255 0.5966 0.2083
Si ×1 at 0.5659 0.0947 0.2857
Si ×1 at 0.0763 0.5964 0.7910
Si ×1 at 0.0660 0.9024 0.2870
O ×1 at 0.0195 0.0729 0.9022
O ×1 at 0.9593 0.2766 0.6382
O ×1 at 0.6097 0.0257 0.6341
O ×1 at 0.5202 0.5845 0.3858
O ×1 at 0.4449 0.7653 0.1384
O ×1 at 0.1312 0.5253 0.1450
O ×1 at 0.4773 0.0813 0.1108
O ×1 at 0.5714 0.2592 0.3627
O ×1 at 0.8541 0.0098 0.3453
O ×1 at 0.9869 0.5888 0.6130
O ×1 at 0.0593 0.7626 0.8656
O ×1 at 0.3687 0.5250 0.8541
O ×1 at 0.9843 0.9072 0.1115
O ×1 at 0.0648 0.7413 0.3682
O ×1 at 0.3551 0.9885 0.3469
O ×1 at 0.4881 0.4186 0.5946
O ×1 at 0.5521 0.2312 0.8709
O ×1 at 0.8835 0.4864 0.8562
O ×1 at 0.5201 0.9185 0.9030
O ×1 at 0.4574 0.7252 0.6321
O ×1 at 0.1099 0.9755 0.6343
O ×1 at 0.0225 0.4272 0.4028
O ×1 at 0.9467 0.2255 0.1344
O ×1 at 0.6155 0.4854 0.1426
Volume 104.4 Å³ per formula unit, formation energy -34.30 eV per formula unit

### Ca2Al3Si3O14
Space group C2/m (No. 12), 88 atoms in the conventional cell
Cell: a = 19.692 Å, b = 5.882 Å, c = 8.294 Å, β = 100.07 °
Ca ×4 at 0.6641 0.5000 0.7771
Ca ×4 at 0.8544 0.5000 0.8439
Al ×8 at 0.5104 0.2474 0.7290
Al ×4 at 0.7500 0.2500 0.5000
Si ×4 at 0.5804 0.5000 0.0706
Si ×4 at 0.6019 0.0000 0.5424
Si ×4 at 0.7412 0.5000 0.1671
O ×4 at 0.5153 0.5000 0.4235
O ×8 at 0.5928 0.2196 0.6531
O ×4 at 0.6923 0.5000 0.5061
O ×4 at 0.6626 0.5000 0.0581
O ×4 at 0.8235 0.5000 0.5263
O ×8 at 0.7573 0.2321 0.7208
O ×4 at 0.7926 0.5000 0.0432
O ×4 at 0.9619 0.5000 0.6144
O ×8 at 0.9352 0.2228 0.8328
O ×4 at 0.5503 0.5000 0.8727
O ×4 at 0.5482 0.0000 0.8747
Volume 236.5 Å³ per formula unit, formation energy -66.45 eV per formula unit

### Ca2Al4Si4O17
Space group C2/c (No. 15), 108 atoms in the conventional cell
Cell: a = 20.447 Å, b = 9.212 Å, c = 8.584 Å, β = 102.94 °
Ca ×8 at 0.8375 0.6802 0.9587
Al ×8 at 0.5912 0.6337 0.3555
Al ×8 at 0.7045 0.8058 0.7083
Si ×8 at 0.5600 0.6792 0.6805

**Task**
Copy the lines before this from the one with "0.5946" on.

**Answer**
O ×1 at 0.4881 0.4186 0.5946
O ×1 at 0.5521 0.2312 0.8709
O ×1 at 0.8835 0.4864 0.8562
O ×1 at 0.5201 0.9185 0.9030
O ×1 at 0.4574 0.7252 0.6321
O ×1 at 0.1099 0.9755 0.6343
O ×1 at 0.0225 0.4272 0.4028
O ×1 at 0.9467 0.2255 0.1344
O ×1 at 0.6155 0.4854 0.1426
Volume 104.4 Å³ per formula unit, formation energy -34.30 eV per formula unit

### Ca2Al3Si3O14
Space group C2/m (No. 12), 88 atoms in the conventional cell
Cell: a = 19.692 Å, b = 5.882 Å, c = 8.294 Å, β = 100.07 °
Ca ×4 at 0.6641 0.5000 0.7771
Ca ×4 at 0.8544 0.5000 0.8439
Al ×8 at 0.5104 0.2474 0.7290
Al ×4 at 0.7500 0.2500 0.5000
Si ×4 at 0.5804 0.5000 0.0706
Si ×4 at 0.6019 0.0000 0.5424
Si ×4 at 0.7412 0.5000 0.1671
O ×4 at 0.5153 0.5000 0.4235
O ×8 at 0.5928 0.2196 0.6531
O ×4 at 0.6923 0.5000 0.5061
O ×4 at 0.6626 0.5000 0.0581
O ×4 at 0.8235 0.5000 0.5263
O ×8 at 0.7573 0.2321 0.7208
O ×4 at 0.7926 0.5000 0.0432
O ×4 at 0.9619 0.5000 0.6144
O ×8 at 0.9352 0.2228 0.8328
O ×4 at 0.5503 0.5000 0.8727
O ×4 at 0.5482 0.0000 0.8747
Volume 236.5 Å³ per formula unit, formation energy -66.45 eV per formula unit

### Ca2Al4Si4O17
Space group C2/c (No. 15), 108 atoms in the conventional cell
Cell: a = 20.447 Å, b = 9.212 Å, c = 8.584 Å, β = 102.94 °
Ca ×8 at 0.8375 0.6802 0.9587
Al ×8 at 0.5912 0.6337 0.3555
Al ×8 at 0.7045 0.8058 0.7083
Si ×8 at 0.5600 0.6792 0.6805